Fortune Telling Collection - Zodiac Analysis - Do you know that fooling around before marriage becomes a single-minded constellation after marriage?

Do you know that fooling around before marriage becomes a single-minded constellation after marriage?

'''
## Calculated reaction energies (isolated molecules, 298.15 K, ±0.8 kcal/mol)

reaction	ΔH (kcal/mol)	ΔG (kcal/mol)
NC(=O)c1cccc2ccc(Br)cc12 + nitric acid, O[N+](=O)[O-] -> NC(=O)c1ccc([N+](=O)[O-])c2ccc(Br)cc12 + water, O	-25.2	-23.9
CN(CCl)C(=O)C[N+](=O)[O-] + chlorine, ClCl -> CN(C(=O)C[N+](=O)[O-])C(Cl)Cl + hydrogen chloride, Cl	-24.5	-23.4
CSCNS(=O)(=O)c1cccc(C(C)=O)c1 + chlorine, ClCl -> CSCNS(=O)(=O)c1cc(Cl)cc(C(C)=O)c1 + hydrogen chloride, Cl	-28.0	-27.3
COc1cccc(OCC(F)(F)F)c1 + chlorine, ClCl -> COc1cc(OCC(F)(F)F)ccc1Cl + hydrogen chloride, Cl	-27.0	-26.4
CSc1cc2cccc(C(=O)O)c2[nH]1 + chlorine, ClCl -> CSc1cc2cc(Cl)cc(C(=O)O)c2[nH]1 + hydrogen chloride, Cl	-28.7	-27.9
COP(=O)(OC)OC1CC(CN)CO1 + chlorine, ClCl -> COP(=O)(OC)OC1CC(Cl)(CN)CO1 + hydrogen chloride, Cl	-30.8	-29.9
'''

1. Taurus Taurus people are carefree before marriage. They naturally like to make new friends. Their favorite things are playing cards, telling a few jokes and having a barbecue with friends. Life is very leisurely. Taurus men, for their fiancee, do not hesitate to buy a bag for their wife, and even abandon their former free life. This is true love. Taurus men pay so much for their wives and are obedient. Once they get married, they won't change easily. Under the influence of their wives' love, they will gradually change their lazy habits and be responsible for their families.

2. Leo people enjoy it before marriage. As long as they want something, whether playing basketball or playing chess, they will be addicted to it. For their own interests, they will be desperate to devote themselves to their own interests. This is a typical type of "one person is full and the whole family is not hungry". They are very casual about their lives and don't care about their image at all. But when he got married and started a family, it was different. Sometimes, he will take care of his wife, educate his children and change his character of fooling around. But Leo people are stubborn, and unless their wives know how to use them, they are easily gossiped.

Scorpio may have great ambitions before they get married, but they don't like their single life. To tell the truth, Scorpio is always lazy in housework, and his clothes are rarely washed. They are all made by his mother. But after marriage, Scorpio will become better because of the birth of a child. They will understand the hardships and difficulties of their wives and learn to do more for their children. They will take their responsibilities, be loyal to their children, and do whatever the children say.

4. Gemini If marriage will bring great changes to a man, it is Gemini. How much did Gemini like to play before marriage? As the saying goes, "one pair can play mahjong, and two pairs can play mahjong." You should know how active and restless Gemini is, what's more, they have developed the habit of traveling once a year. However, Gemini people are also self-aware. Before marriage, no matter whether you are with your girlfriend or together, you will be obedient, take care of your children and spoil your wife. So if they get married, they will change their personality and let themselves have a loyal husband.